Count the lines below that hold "Relaxed"?

~~~
# Relaxed crystal structures (computed, ±1.2 kcal/mol per atom)

MgLuWS4
Space group Imm2 (No. 44), 28 atoms in the conventional cell
Cell: a = 6.997 Å, b = 7.640 Å, c = 10.822 Å
Lu ×4 at 0.0000 0.7448 0.5074
Mg ×2 at 0.5000 0.5000 0.3581
Mg ×2 at 0.5000 0.0000 0.6136
W ×4 at 0.1993 0.0000 0.2504
S ×4 at 0.5000 0.7881 0.2504
S ×4 at 0.7582 0.0000 0.4772
S ×4 at 0.0000 0.7439 0.2574
S ×4 at 0.7369 0.5000 0.5214
Volume 144.6 Å³ per formula unit, formation energy -225 kcal/mol

Mg2Lu3WS8
Space group R-3m (No. 166), 42 atoms in the conventional cell
Cell: a = 7.661 Å, c = 18.357 Å
Lu ×9 at 0.1667 0.8333 0.3333
Mg ×6 at 0.3333 0.6667 0.5414
W ×3 at 0.0000 0.0000 0.5000
S ×18 at 0.1554 0.8446 0.5800
S ×6 at 0.0000 0.0000 0.2558
Volume 311.0 Å³ per formula unit, formation energy -567 kcal/mol

Mg2LuSc
Space group Fm-3m (No. 225), 16 atoms in the conventional cell
Cell: a = 7.294 Å
Lu ×4 at 0.0000 0.0000 0.5000
Mg ×8 at 0.7500 0.7500 0.2500
Sc ×4 at 0.0000 0.0000 0.0000
Volume 97.0 Å³ per formula unit, formation energy -4 kcal/mol

MgLu2Se4
Space group Fd-3m (No. 227), 56 atoms in the conventional cell, origin choice 2
Cell: a = 11.394 Å
Lu ×16 at 0.5000 0.0000 0.0000
Mg ×8 at 0.8750 0.8750 0.8750
Se ×32 at 0.2553 0.9947 0.9947
Volume 184.9 Å³ per formula unit, formation energy -316 kcal/mol
~~~

1